By Brandon Martin
The West Piedmont Health District (WPHD) is looking to greenlight phase 1b of vaccination distribution “very soon,” according to local officials.
Nancy Bell, public information officer for WPHD, and Dale Alward, chief executive officer of Sovah Health-Martinsville, confirmed during a Jan. 12 Martinsville City Council meeting that the request is currently being considered in Richmond.
“In Virginia, we need to vaccinate four million people before we ever get to the general population,” Bell said. “Still, we think that by late spring, we will be there. We have to wait from the Department of Health in Richmond, the mothership, on when to go from one tier to another. We have requested permission to go to 1b. That should happen any day.”
The rollout of the vaccine has been broken down to three stages — 1a, 1b and 1c — before it is available to the public. Currently, the district is under 1a criteria, which only provides for vaccination of healthcare personnel and residents of long-term care facilities.
Phase 1b will widen the net to include frontline essential workers, people 75-years-old or older, and people living in correctional facilities, homeless shelters, and migrant labor camps.
“We’ve progressed to a point now where we are working with the Department of Health to help vaccinate anybody that is within the 1a category,” Alward said. “Initially, the Department of Health was managing the other folks that were outside of the hospital. As we progress into 1b and 1c, which we think will be coming here in the very near future, we’re going to work with the Department of Health to set up clinics and vaccinate as we can.”
Bell referred to the partnership with the hospital as a “community program,” calling on the community to do their part of keeping up to date with relevant information.
She said the department would use social media, the WPHD website, and a hotline to provide updates to the community.
“We will post it’s time to register and make an appointment for your vaccine,” Bell said. Those seeking the vaccines “can do that online and they can do that by coming to the health department and filling out the paperwork. We don’t have the registration forms on any of our websites at present because we don’t want to get drowned with applications.”
Bell said the health department will first focus on those 75 years of age or older.
“If you are 75 or older, we are going to take applications until we have 400 people and then we will open up those applications again,” Bell added. “Everyone is going to have to be really patient and pay attention to the media and our social networks because we are going to be updating that as soon as new information is available.”
Alward and Dr. Sheranda Gunn-Nolan, a hospitalist at Sovah Health, discussed their personal experience with the vaccinations to prepare the public for what to expect.
“We do have both Pfizer and Moderna in the hospital,” Alward said. “We both received our first and second dose. I did not have any reaction to it. I had a sore arm both times. By and large, for the most part, people receiving doses were not giving a lot of feedback on negative side effects.”
Gunn-Nolan said it’s common for a stronger reaction to the second dose of the vaccine.
“The second time you meet corona(virus), you are going to have a stronger response,” she said. “If you have had COVID and you get that first shot, that would be the second time that you have met corona(virus). It can give you that same response.”
Common examples of side effects listed by Gunn-Nolan are fever, chills, body aches, headaches, and gastrointestinal symptoms like nausea, vomiting and diarrhea.
“That lasts for 24-48 hours and goes away. The same with the arm soreness,” she added.
Gunn-Nolan said side effects were relatively minimal.
“This vaccine, not having those preservatives and not having those chemicals, is less likely to cause any of those other side effects — the scary things that we hear about,” She said.
Messenger ribonucleic acid (mRNA) “vaccines cannot alter your DNA. I’ve heard from many that there is a microchip implant, but there is not. Those are common fears that people actually have,” she added.
Gunn-Nolan said both vaccines work the same, with each injecting mRNA. It “makes a viral protein piece. It cannot give you COVID. That little viral protein piece is what your immune system responds to. As soon as that mRNA does that one job, it gets destroyed.”
Even after vaccination, health officials recommend wearing facemasks and practicing other social distancing guidelines.
“After two doses of either one of those vaccines, you have a 94-95 percent protection against COVID-19,” Gunn-Nolan said. “Our reason for continuing to wear masks is for your safety. I would not get infected, but I could still spread it.
“Some vaccines will decrease your risk of spreading. These vaccines don’t act that way,” she said. “This vaccine will prevent me from forming an acute reaction. It’ll keep me from forming the infection. I can still spread it and carry it with me throughout the day to others, so that’s the importance of having all of those around you vaccinated. If those around you are vaccinated, then they could not develop the infection either.”
Health officials also said vaccines would be used wisely.
“We waste not, want not,” Gunn-Nolan said. “Not a single vaccine is being destroyed. We are finding people on a waitlist that are in that 1a category to get vaccinated so that we do not waste any of those vaccines. This is a vaccine the world wants. We know how precious that is. We are not wanting to throw any drop of that away.”
For updates, visit: https://www.vdh.virginia.gov/west-piedmont/ or https://www.facebook.com/WestPiedmontHealthDistrict.

In other matters presented, the council:
- Heard from Lisa Watkins, president of the Martinsville-Henry County Chamber of Commerce, who provided an update on the Chamber’s Partnership for Economic Growth (CPEG).
The Farmers’ Market had 74 online orders and $1,783 in online sales. More than 10,000 customers attended the market in 2020. A total of 236 EBT (electronic bank transfer) customers were served, distributing $8,344 in EBT funds.
“The EBT program allows SNAP (Supplemental Nutrition Assistance Program) recipients, those who get supplemental food assistance through social services, to match dollar for dollar on fresh produce,” she said.
Small Business Funding Assistance provided outreach to 425 businesses by phone, she said and added individual assistance was provided to 320 businesses.
- Set public hearings for council’s Jan. 26 and March 9 meetings on a Community Development Block Grant application for the Pine Hall Road area.

**Exercise**
Copy the lines below from the one with "0.2544" on.

**Given**
## Calculated geometry (isolated molecules, Å, at the energy minimum)

### CSC(=S)CCCl, C4H7ClS2

14
CSC(=S)CCCl C4H7ClS2
H 1.3842 -1.5263 -1.6303
H -1.0688 -1.0432 -1.6946
C 0.6766 -2.0054 -0.9610
H 0.7793 2.3703 1.5220
C -0.5385 -1.1256 -0.7440
C -0.1677 0.2760 -0.3050
H -0.7295 2.6645 2.4345
S -0.8742 0.6749 1.2129
Cl 1.5308 -2.3094 0.5771
S 0.7887 1.2474 -1.2010
H -1.2073 -1.5921 -0.0189
H -0.6519 2.9934 0.6790
H 0.3847 -2.9741 -1.3543
C -0.3065 2.3496 1.4836

Rotational constants (GHz): 2.092, 0.941, 0.791

### CSC(=S)CCO, C4H8OS2

15
CSC(=S)CCO C4H8OS2
H -0.7824 0.2437 -3.0649
C 0.3830 -0.6073 1.0836
H -1.5856 -0.2105 1.8599
S 0.5780 -1.0150 -1.5525
H 0.3353 -1.6941 0.9749
H 0.5508 -0.6414 -3.8588
C -0.5479 -0.1575 2.2032
C 0.1105 0.0307 -0.2599
O -0.2377 1.1277 2.6938
H -0.4354 -0.8392 3.0439
C 0.2693 -0.0230 -3.0101
S -0.5304 1.5225 -0.4619
H -0.3889 1.7394 1.9642
H 0.8722 0.8807 -2.9806
H 1.4092 -0.3569 1.3651

Rotational constants (GHz): 3.485, 1.084, 0.856

### CSC(=S)Cc1ccc(C#N)cc1, C10H9NS2

22
CSC(=S)Cc1ccc(C#N)cc1 C10H9NS2
C 0.8611 0.2932 -0.3384
C 0.6162 2.5901 0.3670
C 0.4660 -1.8836 0.8031
H 2.3696 -1.0393 0.3945
C 0.0683 0.5592 -1.4536
H 1.5225 -1.6131 -1.0495
S -0.6063 -2.8707 -0.1222
H -1.0586 2.0362 -2.5345
C 1.4010 -1.0945 -0.0973
C -1.6485 -3.6079 1.1314
S 0.4798 -1.7465 2.4261
H -2.1745 -2.8324 1.6814
C -0.6981 4.1638 -0.9747
H -0.1450 -0.2315 -2.1605
C -0.4490 1.8283 -1.6676
N -1.1210 5.2272 -1.1529
H 1.7308 1.1113 1.4428
H 0.8251 3.3853 1.0673
C 1.1268 1.3173 0.5702
H -2.3515 -4.2485 0.6044
H -1.0416 -4.1911 1.8185
C -0.1733 2.8472 -0.7554

Rotational constants (GHz): 1.370, 0.295, 0.274

### CSC(=S)Cc1ccc(F)cc1, C9H9FS2

21
CSC(=S)Cc1ccc(F)cc1 C9H9FS2
H -0.4401 2.3308 0.7578
C 0.4116 0.6141 -2.8056
C -0.6257 1.2596 0.7961
C -0.4118 -0.4538 -3.1132
C 0.4299 0.6347 1.6901
H 1.9758 -1.6271 2.7153
F -0.3370 -0.9974 -4.3397
H 0.9729 1.9978 -1.2697
H -1.9345 -1.8142 -2.4866
H -1.6160 1.0936 1.2240
C -1.3097 -0.9803 -2.2040
C 0.3289 1.1707 -1.5351
S 1.9768 1.1456 1.7255
H -2.0732 -0.8113 -0.2118
S -0.2178 -0.6914 2.5881
C -0.5668 0.6683 -0.5920
C 1.2184 -1.3374 3.4386
C -1.3791 -0.4092 -0.9379
H 1.6255 -0.5840 4.1073
H 1.0982 0.9931 -3.5476
H 0.8736 -2.2021 4.0005

Rotational constants (GHz): 1.429, 0.364, 0.330

### CSCC(=S)C(F)(F)F, C4H5F3S2

14
CSCC(=S)C(F)(F)F C4H5F3S2
C -1.0539 0.1643 0.0574
F -0.6094 2.4977 0.0416
H -0.4055 -0.8016 -1.7229
H 2.7320 -1.5628 0.3891
F -2.4073 1.8419 1.0150
S -1.8057 -1.1117 0.7000
C -0.2033 0.1091 -1.1659
C -1.1396 1.5136 0.7746
F -0.4969 1.4848 1.9392
S 1.5409 0.1599 -0.6605
C 1.6911 -1.4674 0.0893
H -0.3499 0.9812 -1.7995
H 1.4487 -2.2481 -0.6277
H 1.0589 -1.5609 0.9701

Rotational constants (GHz): 1.581, 0.947, 0.732

### CSCC(=S)CC#N, C5H7NS2

15
CSCC(=S)CC#N C5H7NS2
S 0.5088 -1.6289 -0.4169
C 1.6742 -0.9508 -1.6091
C -1.6630 0.8021 0.2544
H 1.7322 -1.6725 -2.4202
C -2.2480 0.4229 1.5409
C -0.1494 0.8954 0.3336
H 2.6566 -0.8359 -1.1575
H -1.9250 0.0347 -0.4770
S 0.6377 2.2097 -0.1922
H 0.0490 -0.7366 1.7129
C 0.5577 -0.3214 0.8426
H -2.0765 1.7523 -0.0714
H 1.3335 0.0040 -2.0033
N -2.6780 0.1178 2.5698
H 1.5902 -0.0925 1.0936

Rotational constants (GHz): 1.740, 1.071, 0.732


Calculated conformers (isolated molecules, atoms numbered as in the SMILES, hydrogens last, from a machine-learned potential, ±0.1 kcal/mol)

**COc1nc(C(=O)O)c[nH]1**

conformer: shape, energy above the lowest (kcal/mol)

**Solution**
C -1.6630 0.8021 0.2544
H 1.7322 -1.6725 -2.4202
C -2.2480 0.4229 1.5409
C -0.1494 0.8954 0.3336
H 2.6566 -0.8359 -1.1575
H -1.9250 0.0347 -0.4770
S 0.6377 2.2097 -0.1922
H 0.0490 -0.7366 1.7129
C 0.5577 -0.3214 0.8426
H -2.0765 1.7523 -0.0714
H 1.3335 0.0040 -2.0033
N -2.6780 0.1178 2.5698
H 1.5902 -0.0925 1.0936

Rotational constants (GHz): 1.740, 1.071, 0.732


Calculated conformers (isolated molecules, atoms numbered as in the SMILES, hydrogens last, from a machine-learned potential, ±0.1 kcal/mol)

**COc1nc(C(=O)O)c[nH]1**

conformer: shape, energy above the lowest (kcal/mol)